Request.
Copy the lines below exactly.

Material.
# Crystal structure (calculated, ±1.2 kcal/mol per atom)

Nd3Ga2Si4
Space group Imm2 (No. 44), 36 atoms in the conventional cell
Cell: a = 4.179 Å, b = 4.193 Å, c = 41.871 Å
Nd ×2; neighbours 8 Si at 3.09–3.18 Å, 4 Ga at 3.20 Å, 8 Nd at 3.98–4.19 Å
Nd ×2; neighbours 8 Si at 3.07–3.17 Å, 4 Ga at 3.20 Å, 8 Nd at 3.97–4.19 Å
Nd ×2; neighbours 6 Si at 3.06–3.16 Å, 6 Ga at 3.20 Å, 8 Nd at 3.95–4.24 Å
Nd ×2; neighbours 6 Si at 3.06–3.16 Å, 6 Ga at 3.20 Å, 8 Nd at 3.98–4.24 Å
Nd ×2; neighbours 10 Si at 3.05–3.19 Å, 2 Ga at 3.15 Å, 8 Nd at 3.97–4.19 Å
Nd ×2; neighbours 10 Si at 3.07–3.19 Å, 2 Ga at 3.15 Å, 8 Nd at 3.95–4.19 Å
Ga ×2; neighbours 3 Si at 2.37–2.40 Å, 6 Nd at 3.15–3.20 Å
Ga ×2; neighbours 3 Si at 2.36–2.40 Å, 6 Nd at 3.15–3.20 Å
Ga ×2; neighbours 1 Si at 2.37 Å, 2 Ga at 2.40 Å, 6 Nd at 3.20–3.22 Å
Ga ×2; neighbours 1 Si at 2.37 Å, 2 Ga at 2.40 Å, 6 Nd at 3.20 Å
Si ×2; neighbours 1 Si at 2.31 Å, 2 Ga at 2.40 Å, 6 Nd at 3.17–3.19 Å
Si ×2; neighbours 1 Si at 2.31 Å, 2 Ga at 2.40 Å, 6 Nd at 3.17–3.19 Å
Si ×2; neighbours 1 Ga at 2.37 Å, 2 Si at 2.37 Å, 6 Nd at 3.06–3.18 Å
Si ×2; neighbours 2 Si at 2.36 Å, 1 Ga at 2.36 Å, 6 Nd at 3.05–3.17 Å
Si ×2; neighbours 2 Si at 2.37 Å, 1 Ga at 2.37 Å, 6 Nd at 3.07–3.16 Å
Si ×2; neighbours 2 Si at 2.37 Å, 1 Ga at 2.37 Å, 6 Nd at 3.09–3.16 Å
Si ×2; neighbours 3 Si at 2.31–2.36 Å, 6 Nd at 3.07–3.17 Å
Si ×2; neighbours 3 Si at 2.31–2.37 Å, 6 Nd at 3.06–3.17 Å
Volume 183.4 Å³ per formula unit, formation energy −157 kcal/mol

Reply.
# Crystal structure (calculated, ±1.2 kcal/mol per atom)

Nd3Ga2Si4
Space group Imm2 (No. 44), 36 atoms in the conventional cell
Cell: a = 4.179 Å, b = 4.193 Å, c = 41.871 Å
Nd ×2; neighbours 8 Si at 3.09–3.18 Å, 4 Ga at 3.20 Å, 8 Nd at 3.98–4.19 Å
Nd ×2; neighbours 8 Si at 3.07–3.17 Å, 4 Ga at 3.20 Å, 8 Nd at 3.97–4.19 Å
Nd ×2; neighbours 6 Si at 3.06–3.16 Å, 6 Ga at 3.20 Å, 8 Nd at 3.95–4.24 Å
Nd ×2; neighbours 6 Si at 3.06–3.16 Å, 6 Ga at 3.20 Å, 8 Nd at 3.98–4.24 Å
Nd ×2; neighbours 10 Si at 3.05–3.19 Å, 2 Ga at 3.15 Å, 8 Nd at 3.97–4.19 Å
Nd ×2; neighbours 10 Si at 3.07–3.19 Å, 2 Ga at 3.15 Å, 8 Nd at 3.95–4.19 Å
Ga ×2; neighbours 3 Si at 2.37–2.40 Å, 6 Nd at 3.15–3.20 Å
Ga ×2; neighbours 3 Si at 2.36–2.40 Å, 6 Nd at 3.15–3.20 Å
Ga ×2; neighbours 1 Si at 2.37 Å, 2 Ga at 2.40 Å, 6 Nd at 3.20–3.22 Å
Ga ×2; neighbours 1 Si at 2.37 Å, 2 Ga at 2.40 Å, 6 Nd at 3.20 Å
Si ×2; neighbours 1 Si at 2.31 Å, 2 Ga at 2.40 Å, 6 Nd at 3.17–3.19 Å
Si ×2; neighbours 1 Si at 2.31 Å, 2 Ga at 2.40 Å, 6 Nd at 3.17–3.19 Å
Si ×2; neighbours 1 Ga at 2.37 Å, 2 Si at 2.37 Å, 6 Nd at 3.06–3.18 Å
Si ×2; neighbours 2 Si at 2.36 Å, 1 Ga at 2.36 Å, 6 Nd at 3.05–3.17 Å
Si ×2; neighbours 2 Si at 2.37 Å, 1 Ga at 2.37 Å, 6 Nd at 3.07–3.16 Å
Si ×2; neighbours 2 Si at 2.37 Å, 1 Ga at 2.37 Å, 6 Nd at 3.09–3.16 Å
Si ×2; neighbours 3 Si at 2.31–2.36 Å, 6 Nd at 3.07–3.17 Å
Si ×2; neighbours 3 Si at 2.31–2.37 Å, 6 Nd at 3.06–3.17 Å
Volume 183.4 Å³ per formula unit, formation energy −157 kcal/mol